Starting at the line with "4.864 Å,", write out the rest of the lines further down.

<<<
# Crystal structures (computed, from a machine-learned potential, ±0.7 kcal/mol per atom)

### ZnWGe2O6
Space group C2/c (No. 15), 40 atoms in the conventional cell
Cell: a = 13.086 Å, b = 8.912 Å, c = 4.864 Å, β = 90.88 °
Zn ×4 at 0.0000 0.6295 0.7500
Ge ×8 at 0.1827 0.3891 0.7086
W ×4 at 0.0000 0.1078 0.7500
O ×8 at 0.1123 0.5519 0.5252
O ×8 at 0.0738 0.7456 0.0663
O ×8 at 0.4163 0.4434 0.9583
Volume 141.8 Å³ per formula unit, formation energy -394 kcal/mol

### Zn3W2Ge3O12
Space group Ia-3d (No. 230), 160 atoms in the conventional cell
Cell: a = 12.120 Å
Zn ×24 at 0.6250 0.0000 0.2500
Ge ×24 at 0.7500 0.1250 0.0000
W ×16 at 0.2500 0.2500 0.2500
O ×96 at 0.5913 0.1907 0.2211
Volume 222.5 Å³ per formula unit, formation energy -744 kcal/mol
Same arrangement of atoms: Zn3Fe2Ge3O12, Zn3Mo2Si3O12

### Y2GeO5
Space group C2/c (No. 15), 32 atoms in the conventional cell
Cell: a = 10.801 Å, b = 5.219 Å, c = 7.244 Å, β = 109.93 °
Y ×8 at 0.3300 0.0341 0.1696
Ge ×4 at 0.0000 0.0000 0.5000
O ×8 at 0.3707 0.7386 0.9756
O ×8 at 0.3554 0.7425 0.3971
O ×4 at 0.0000 0.8623 0.2500
Volume 96.0 Å³ per formula unit, formation energy -592 kcal/mol

### Y2GeO5
Space group C2/c (No. 15), 64 atoms in the conventional cell
Cell: a = 14.819 Å, b = 6.810 Å, c = 10.426 Å, β = 121.94 °
Y ×8 at 0.1376 0.1273 0.3369
Y ×8 at 0.9650 0.2421 0.5356
Ge ×8 at 0.6848 0.9062 0.8080
O ×8 at 0.9832 0.0968 0.1029
O ×8 at 0.8836 0.7962 0.1775
O ×8 at 0.9155 0.4957 0.8666
O ×8 at 0.2042 0.4253 0.4454
O ×8 at 0.8037 0.8461 0.8244
Volume 111.6 Å³ per formula unit, formation energy -613 kcal/mol

### Y2Ge2O7
Space group Fd-3m (No. 227), 88 atoms in the conventional cell, origin choice 2
Cell: a = 9.864 Å
Y ×16 at 0.2500 0.0000 0.7500
Ge ×16 at 0.0000 0.0000 0.0000
O ×48 at 0.5764 0.3750 0.8750
O ×8 at 0.8750 0.8750 0.3750
Volume 120.0 Å³ per formula unit, formation energy -765 kcal/mol
Same arrangement of atoms: Y2V2O7, Tm2Ti2O7, Nd2V2O7, Y2Sn2O7

### Y2GeO5
Space group Pnma (No. 62), 32 atoms in the conventional cell
Cell: a = 10.225 Å, b = 3.683 Å, c = 10.947 Å
Y ×4 at 0.1074 0.2500 0.2185
Y ×4 at 0.1365 0.2500 0.5554
Ge ×4 at 0.1776 0.2500 0.8771
O ×4 at 0.0082 0.7500 0.6051
O ×4 at 0.0116 0.2500 0.8442
O ×4 at 0.2245 0.2500 0.0352
O ×4 at 0.2299 0.7500 0.8794
O ×4 at 0.2391 0.7500 0.2308
Volume 103.0 Å³ per formula unit, formation energy -613 kcal/mol

### Y2Ge2O7
Space group P-1 (No. 2), 44 atoms in the conventional cell
Cell: a = 6.740 Å, b = 6.744 Å, c = 12.244 Å, α = 91.28 °, β = 96.18 °, γ = 91.85 °
Y ×2 at 0.8357 0.3095 0.1161
Y ×2 at 0.3356 0.0396 0.1139
Y ×2 at 0.8243 0.6115 0.3659
Y ×2 at 0.1115 0.1140 0.3618
Ge ×2 at 0.8616 0.8330 0.1143
Ge ×2 at 0.3461 0.5082 0.1720
Ge ×2 at 0.6358 0.1271 0.3780
Ge ×2 at 0.2984 0.6165 0.4036
O ×2 at 0.0895 0.2341 0.0168
O ×2 at 0.6664 0.9984 0.0806
O ×2 at 0.2896 0.7036 0.0868
O ×2 at 0.4984 0.3355 0.1221
O ×2 at 0.7981 0.6277 0.1848
O ×2 at 0.0280 0.0047 0.1871
O ×2 at 0.1444 0.3877 0.2250
O ×2 at 0.4732 0.5943 0.3077
O ×2 at 0.8050 0.2763 0.3129
O ×2 at 0.4158 0.0515 0.3020
O ×2 at 0.1123 0.7792 0.3704
O ×2 at 0.7940 0.9438 0.4308
O ×2 at 0.1603 0.4176 0.4502
O ×2 at 0.5518 0.2850 0.4798
Volume 138.2 Å³ per formula unit, formation energy -757 kcal/mol

### ZnY2GeO6
Space group Fm-3m (No. 225), 40 atoms in the conventional cell
Cell: a = 7.565 Å
Y ×8 at 0.7500 0.7500 0.2500
Zn ×4 at 0.0000 0.5000 0.5000
Ge ×4 at 0.0000 0.0000 0.5000
O ×24 at 0.2588 0.0000 0.0000
Volume 108.2 Å³ per formula unit, formation energy -626 kcal/mol
>>>

Cell: a = 13.086 Å, b = 8.912 Å, c = 4.864 Å, β = 90.88 °
Zn ×4 at 0.0000 0.6295 0.7500
Ge ×8 at 0.1827 0.3891 0.7086
W ×4 at 0.0000 0.1078 0.7500
O ×8 at 0.1123 0.5519 0.5252
O ×8 at 0.0738 0.7456 0.0663
O ×8 at 0.4163 0.4434 0.9583
Volume 141.8 Å³ per formula unit, formation energy -394 kcal/mol

### Zn3W2Ge3O12
Space group Ia-3d (No. 230), 160 atoms in the conventional cell
Cell: a = 12.120 Å
Zn ×24 at 0.6250 0.0000 0.2500
Ge ×24 at 0.7500 0.1250 0.0000
W ×16 at 0.2500 0.2500 0.2500
O ×96 at 0.5913 0.1907 0.2211
Volume 222.5 Å³ per formula unit, formation energy -744 kcal/mol
Same arrangement of atoms: Zn3Fe2Ge3O12, Zn3Mo2Si3O12

### Y2GeO5
Space group C2/c (No. 15), 32 atoms in the conventional cell
Cell: a = 10.801 Å, b = 5.219 Å, c = 7.244 Å, β = 109.93 °
Y ×8 at 0.3300 0.0341 0.1696
Ge ×4 at 0.0000 0.0000 0.5000
O ×8 at 0.3707 0.7386 0.9756
O ×8 at 0.3554 0.7425 0.3971
O ×4 at 0.0000 0.8623 0.2500
Volume 96.0 Å³ per formula unit, formation energy -592 kcal/mol

### Y2GeO5
Space group C2/c (No. 15), 64 atoms in the conventional cell
Cell: a = 14.819 Å, b = 6.810 Å, c = 10.426 Å, β = 121.94 °
Y ×8 at 0.1376 0.1273 0.3369
Y ×8 at 0.9650 0.2421 0.5356
Ge ×8 at 0.6848 0.9062 0.8080
O ×8 at 0.9832 0.0968 0.1029
O ×8 at 0.8836 0.7962 0.1775
O ×8 at 0.9155 0.4957 0.8666
O ×8 at 0.2042 0.4253 0.4454
O ×8 at 0.8037 0.8461 0.8244
Volume 111.6 Å³ per formula unit, formation energy -613 kcal/mol

### Y2Ge2O7
Space group Fd-3m (No. 227), 88 atoms in the conventional cell, origin choice 2
Cell: a = 9.864 Å
Y ×16 at 0.2500 0.0000 0.7500
Ge ×16 at 0.0000 0.0000 0.0000
O ×48 at 0.5764 0.3750 0.8750
O ×8 at 0.8750 0.8750 0.3750
Volume 120.0 Å³ per formula unit, formation energy -765 kcal/mol
Same arrangement of atoms: Y2V2O7, Tm2Ti2O7, Nd2V2O7, Y2Sn2O7

### Y2GeO5
Space group Pnma (No. 62), 32 atoms in the conventional cell
Cell: a = 10.225 Å, b = 3.683 Å, c = 10.947 Å
Y ×4 at 0.1074 0.2500 0.2185
Y ×4 at 0.1365 0.2500 0.5554
Ge ×4 at 0.1776 0.2500 0.8771
O ×4 at 0.0082 0.7500 0.6051
O ×4 at 0.0116 0.2500 0.8442
O ×4 at 0.2245 0.2500 0.0352
O ×4 at 0.2299 0.7500 0.8794
O ×4 at 0.2391 0.7500 0.2308
Volume 103.0 Å³ per formula unit, formation energy -613 kcal/mol

### Y2Ge2O7
Space group P-1 (No. 2), 44 atoms in the conventional cell
Cell: a = 6.740 Å, b = 6.744 Å, c = 12.244 Å, α = 91.28 °, β = 96.18 °, γ = 91.85 °
Y ×2 at 0.8357 0.3095 0.1161
Y ×2 at 0.3356 0.0396 0.1139
Y ×2 at 0.8243 0.6115 0.3659
Y ×2 at 0.1115 0.1140 0.3618
Ge ×2 at 0.8616 0.8330 0.1143
Ge ×2 at 0.3461 0.5082 0.1720
Ge ×2 at 0.6358 0.1271 0.3780
Ge ×2 at 0.2984 0.6165 0.4036
O ×2 at 0.0895 0.2341 0.0168
O ×2 at 0.6664 0.9984 0.0806
O ×2 at 0.2896 0.7036 0.0868
O ×2 at 0.4984 0.3355 0.1221
O ×2 at 0.7981 0.6277 0.1848
O ×2 at 0.0280 0.0047 0.1871
O ×2 at 0.1444 0.3877 0.2250
O ×2 at 0.4732 0.5943 0.3077
O ×2 at 0.8050 0.2763 0.3129
O ×2 at 0.4158 0.0515 0.3020
O ×2 at 0.1123 0.7792 0.3704
O ×2 at 0.7940 0.9438 0.4308
O ×2 at 0.1603 0.4176 0.4502
O ×2 at 0.5518 0.2850 0.4798
Volume 138.2 Å³ per formula unit, formation energy -757 kcal/mol

### ZnY2GeO6
Space group Fm-3m (No. 225), 40 atoms in the conventional cell
Cell: a = 7.565 Å
Y ×8 at 0.7500 0.7500 0.2500
Zn ×4 at 0.0000 0.5000 0.5000
Ge ×4 at 0.0000 0.0000 0.5000
O ×24 at 0.2588 0.0000 0.0000
Volume 108.2 Å³ per formula unit, formation energy -626 kcal/mol